
I give up this book

Enter the world in 2022. To follow Matheus in his journey to be a great saint. A 19-year-old dude, that wants to be supremely and definitively happy, since he couldn't find this happiness in this world, he decides to accept a religion that looks true, so that he can be happy in the afterlife. But it won't be easy, the demons, his carnal desires, and the false promises of happiness in this world will try to send his soul to hell. This story's adventures are like in a table RPG, sometimes you talk things out, fight or another thing, it depends on the situation.

MatheusHehehaw · Fantasy
Not enough ratings
30 Chs

Talking about dreams on the way

Matheus is waiting in the living room, alone with his own thoughts.

'I hope they put on some warmer clothes, now that I stopped to think, are they wearing bras? ... Dude comes on you gotta save the town, stop thinking about tits. Ok, time to think about a plan... I'm gonna... Shit, I don't know, I'm just gonna hang out with them I guess, bruh...'

After the girls put on some warmer clothes (it's 14C outside), modest makeup, and perfume, they went to Matheus, finding him sitting with his emotionless and almost robotic face.

They didn't know but on the inside, Matheus was very captivated 'look at that cute hat (Kobeni). Wow hmm, I wanna squeeze them so bad.' as you can imagine he finds all 4 very cute, adorable, and attractive.

"Can I leave it here?" Matheurs referring to his backpack and weapon


The 7 leave the building and make their way to the temple.

Sujiro's parents were walking together apparently talking about something.

Matheus was behind the 4 girls, following, seeing this Sujiro went to him and gently grabbed his wrist, to make him get closer to their group.

Sujiro says trying to start a conversation between the group "What if you (Matheus) tell us your dreams, and we tell you ours? what do you girls think?"

They think is a good idea.

"I wanna be a better person," Matheus said.

"And what do you mean by better?" Makima asked.

"I wanna go to heaven, and that's normal and fine right?" Matheus said.

They agree.

"But, if I'm only doing a good deed just because I will receive a reward in heaven, doesn't it make me egoistic? aren't I supposed to make what is right because is right, and not because I get rewarded for it?" Matheus said.

The girls look at each other shaking their heads and agreeing.

"But it's hard, it feels like I have a parasite in me, that tells me to put my own desires over the greater good. I mean, sleep, tasty food, comfort, all those things are good, sometimes we need to sacrifice them, and that's painful, even if it shouldn't."

Unrelated to the text above, a table of results:
<<<
Isostructural MgL2Se4, L = Sc, Y and La, Fd-3m (No. 227) (calculated, ±0.7 kcal/mol per atom)

| compound | a (Å) | volume per formula unit (Å³) | L–Se distance (Å) | formation energy from the elements (kcal/mol) |
| --- | --- | --- | --- | --- |
| MgSc2Se4 | 11.098 | 170.9 | 2.69 | -298 |
| MgY2Se4 | 11.548 | 192.5 | 2.84 | -323 |
| MgLa2Se4 | 12.030 | 217.6 | 2.99 | -315 |

-----

Crystal structures (calculated, machine-learned potential, ±1.5 kcal/mol per atom)

### Cs3BiBr6
Space group Fm-3m (No. 225), 40 atoms in the conventional cell
Cell: a = 12.220 Å
Cs ×8 at 0.7500 0.7500 0.2500; neighbours 12 Br at 4.33 Å
Cs ×4 at 0.0000 0.0000 0.0000; neighbours 6 Br at 3.29 Å
Bi ×4 at 0.0000 0.0000 0.5000; neighbours 6 Br at 2.82 Å
Br ×24 at 0.7306 0.0000 0.0000; neighbours 1 Bi at 2.82 Å, 5 Cs at 3.29–4.33 Å
Volume 456.2 Å³ per formula unit, formation energy -340 kcal/mol
Same arrangement of atoms: Rb3CeF6, Rb3GaI6, Cs3AuBr6, Na3AlF6

### ThRu2Ge2
Space group I4/mmm (No. 139), 10 atoms in the conventional cell
Cell: a = 4.259 Å, c = 9.863 Å
Th ×2 at 0.5000 0.5000 0.0000; neighbours 8 Ru at 3.26 Å, 10 Ge at 3.28–3.64 Å, 4 Th at 4.26 Å
Ge ×4 at 0.0000 0.0000 0.8695; neighbours 4 Ru at 2.43 Å, 1 Ge at 2.57 Å, 5 Th at 3.28–3.64 Å
Ru ×4 at 0.5000 0.0000 0.7500; neighbours 4 Ge at 2.43 Å, 4 Ru at 3.01 Å, 4 Th at 3.26 Å
Volume 89.5 Å³ per formula unit, formation energy -87 kcal/mol

### Mn3VO8
Space group P6_3mc (No. 186), 24 atoms in the conventional cell
Cell: a = 5.655 Å, c = 8.739 Å
Mn ×6 at 0.8314 0.6629 0.7125; neighbours 6 O at 1.88–1.93 Å, 2 Mn at 2.80 Å
V ×2 at 0.6667 0.3333 0.9954; neighbours 6 O at 1.84–2.00 Å
O ×6 at 0.8309 0.6618 0.0978; neighbours 1 V at 1.84 Å, 2 Mn at 1.93 Å
O ×6 at 0.5197 0.4803 0.8373; neighbours 2 Mn at 1.88 Å, 1 V at 2.00 Å
O ×2 at 0.6667 0.3333 0.6001; neighbours 3 Mn at 1.89 Å
O ×2 at 0.0000 0.0000 0.8177; neighbours 3 Mn at 1.89 Å
Volume 121.0 Å³ per formula unit, formation energy -540 kcal/mol
Same arrangement of atoms: CoMn3O8, Mn3TiO8, Mn3FeO8, Mn3CrO8

### Na3CaTa5Si6S3O36
Space group Cc (No. 9), 216 atoms in the conventional cell
Cell: a = 15.102 Å, b = 8.727 Å, c = 22.679 Å, β = 90.21 °
Na ×4 at 0.4108 0.4362 0.4859; neighbours 6 O at 2.34–2.93 Å
Na ×4 at 0.8286 0.5074 0.1635; neighbours 6 O at 2.22–2.74 Å
Na ×4 at 0.1725 0.4052 0.8434; neighbours 6 O at 2.28–3.04 Å
Ca ×4 at 0.8325 0.4912 0.3056; neighbours 6 O at 2.18–2.49 Å
Ta ×4 at 0.5058 0.4994 0.6386; neighbours 6 O at 1.86–2.13 Å
Ta ×4 at 0.5052 0.4985 0.3567; neighbours 6 O at 1.86–2.15 Å
Ta ×4 at 0.8404 0.5028 0.0200; neighbours 6 O at 1.89–2.19 Å
Ta ×4 at 0.1681 0.4945 0.9874; neighbours 6 O at 1.87–2.13 Å
Ta ×4 at 0.1671 0.4856 0.6903; neighbours 6 O at 1.87–2.18 Å
Si ×4 at 0.6440 0.6376 0.7458; neighbours 4 O at 1.56–1.66 Å
Si ×4 at 0.8289 0.2149 0.4102; neighbours 4 O at 1.56–1.65 Å
Si ×4 at 0.9779 0.6381 0.4154; neighbours 4 O at 1.55–1.69 Å
Si ×4 at 0.0264 0.6471 0.0833; neighbours 4 O at 1.59–1.64 Å
Si ×4 at 0.1778 0.2184 0.0913; neighbours 4 O at 1.60–1.63 Å
Si ×4 at 0.3095 0.6614 0.0886; neighbours 4 O at 1.60–1.63 Å
S ×4 at 0.3583 0.6211 0.7468; neighbours 4 O at 1.44–1.49 Å
S ×4 at 0.0089 0.7117 0.7464; neighbours 4 O at 1.44–1.48 Å
S ×4 at 0.6894 0.6506 0.4191; neighbours 4 O at 1.43–1.50 Å
O ×4 at 0.3970 0.5429 0.6959; neighbours 1 S at 1.47 Å, 1 Ta at 2.13 Å
O ×4 at 0.0224 0.8115 0.6953; neighbours 1 S at 1.46 Å, 1 Ta at 2.10 Å
O ×4 at 0.0696 0.1096 0.6950; neighbours 1 Si at 1.63 Å, 1 Ta at 1.86 Å
>>>

Natsuki says "So you want to become a person, who does the right thing, even if there is no reward, correct?"

"Yes," Matheus meekly said.

Sujiro says "And how is your dream going?"

<<<
Crystal structures (calculated, ±1.2 kcal/mol per atom)

### LiPr3
Space group Pm-3m (No. 221), 4 atoms in the conventional cell
Cell: a = 4.966 Å
Li ×1 at 0.0000 0.0000 0.0000; neighbours 12 Pr at 3.51 Å
Pr ×3 at 0.0000 0.5000 0.5000; neighbours 14 Pr at 3.51–4.97 Å, 4 Li at 3.51 Å
Volume 122.5 Å³ per formula unit, formation energy 17 kcal/mol

---

### KTeO7
Space group P2_1/c (No. 14), 36 atoms in the conventional cell
Cell: a = 8.077 Å, b = 6.149 Å, c = 13.638 Å, β = 95.08 °
K ×4 at 0.4924 0.2173 0.1147; neighbours 8 O at 2.65–3.46 Å
Te ×4 at 0.2182 0.2078 0.3474; neighbours 3 O at 1.81–2.01 Å
O ×4 at 0.3728 0.0772 0.2786; neighbours 1 Te at 1.81 Å, 2 K at 2.66–2.81 Å
O ×4 at 0.3378 0.3695 0.4396; neighbours 1 Te at 1.81 Å, 2 K at 2.65–2.68 Å
O ×4 at 0.7658 0.1140 0.3282; neighbours 1 O at 1.21 Å, 1 K at 3.35 Å
O ×4 at 0.1919 0.9610 0.4419; neighbours 1 Te at 2.01 Å, 1 K at 3.11 Å
O ×4 at 0.9914 0.6817 0.4315; neighbours 1 O at 1.23 Å
O ×4 at 0.2517 0.7737 0.1223; neighbours 1 O at 1.21 Å, 1 K at 3.36 Å
O ×4 at 0.9190 0.2816 0.1210; neighbours 1 O at 1.23 Å, 1 K at 3.46 Å
Volume 168.7 Å³ per formula unit, formation energy -118 kcal/mol

---

### Nd3Cd
Space group I4/mmm (No. 139), 8 atoms in the conventional cell
Cell: a = 4.808 Å, c = 10.005 Å
Nd ×4 at 0.0000 0.5000 0.2500; neighbours 14 Nd at 3.40–5.00 Å, 4 Cd at 3.47 Å
Nd ×2 at 0.0000 0.0000 0.5000; neighbours 4 Cd at 3.40 Å, 12 Nd at 3.47–4.81 Å
Cd ×2 at 0.0000 0.0000 0.0000; neighbours 12 Nd at 3.40–3.47 Å
Volume 115.6 Å³ per formula unit, formation energy -12 kcal/mol

* * *

# Crystal structures of Ca4Mn3AlO10 (computed, ±7 meV/atom)

a) P1, 213.3 Å³ per formula unit, energy above the lowest 31 meV/atom; a = 10.612 Å, b = 10.615 Å, c = 15.155 Å, α = 90.5 °, β = 90.8 °, γ = 91.1 °
   Ca: 7 to 11 O at 2.23–3.15 Å
   Mn: 4 to 6 O at 1.80–2.41 Å
   Al: 4 to 6 O at 1.73–2.12 Å
   O: 0 to 2 Al at 1.73–2.12 Å, 0 to 2 Mn at 1.80–2.41 Å, 2 to 4 Ca at 2.23–3.15 Å
b) Pm, 214.9 Å³ per formula unit, energy above the lowest 0 meV/atom; a = 7.437 Å, b = 7.510 Å, c = 7.700 Å, β = 92.1 °
   Ca: 8 to 9 O at 2.26–3.08 Å
   Mn: 5 to 6 O at 1.85–2.27 Å
   Al: 4 O at 1.73–1.77 Å
   O: 0 to 2 Mn at 1.85–2.27 Å, 2 to 4 Ca at 2.26–3.08 Å, 0 to 2 Al at 1.73–1.77 Å


# Relaxed crystal structures (±1.2 kcal/mol per atom)

### Ca5Al2Sb6
Space group Pbam (No. 55), 26 atoms in the conventional cell
Cell: a = 12.006 Å, b = 13.997 Å, c = 4.441 Å
Ca ×4 at 0.5926 0.7478 0.0000; neighbours 6 Sb at 3.14–3.19 Å, 3 Ca at 3.64–4.33 Å, 2 Al at 3.66 Å
Ca ×4 at 0.8250 0.5115 0.0000; neighbours 7 Sb at 3.22–3.49 Å, 2 Al at 3.58 Å, 4 Ca at 3.82–4.33 Å
Ca ×2 at 0.0000 0.0000 0.0000; neighbours 6 Sb at 3.16–3.19 Å, 4 Ca at 3.64–3.91 Å
Al ×4 at 0.6688 0.2118 0.5000; neighbours 4 Sb at 2.66–2.80 Å, 4 Ca at 3.58–3.66 Å
Sb ×4 at 0.3434 0.4057 0.5000; neighbours 1 Al at 2.66 Å, 6 Ca at 3.18–3.22 Å
Sb ×4 at 0.8396 0.8210 0.0000; neighbours 2 Al at 2.70 Å, 4 Ca at 3.14–3.32 Å
Sb ×4 at 0.0242 0.5998 0.5000; neighbours 1 Al at 2.80 Å, 1 Sb at 2.85 Å, 6 Ca at 3.19–3.49 Å
Volume 373.1 Å³ per formula unit, formation energy -270 kcal/mol

### Ca14AlSb11
Space group I4_1/acd (No. 142), 208 atoms in the conventional cell, origin choice 2
Cell: a = 16.572 Å, c = 22.254 Å
Ca ×32 at 0.4771 0.1224 0.4936; neighbours 6 Sb at 3.14–3.73 Å, 1 Al at 3.63 Å, 8 Ca at 3.78–4.33 Å
Ca ×32 at 0.8418 0.0691 0.4078; neighbours 6 Sb at 3.15–3.72 Å, 6 Ca at 3.57–4.33 Å
Ca ×16 at 0.3545 0.0000 0.2500; neighbours 6 Sb at 3.11–3.37 Å, 8 Ca at 3.70–3.85 Å
>>>

"Well, I guess."

They say that they like his dream.

Makima says "I wanna be a painter."

Kobeni says "Medic here."

Natsuki says "Be te best mage."

Sujiro says "I want to make a gender-affirming surgery."

Matheus seems to not understand "What?"

"It's surgery to make my body look like the one of a man." Sujiro clarifies.

Makima says to Matheus "He is too stubborn, we already told him that we are willing to help, with the costs."

Sujiro protests "But I don't wanna be a burden."

Makima ensures her "Your happiness is not a burden for us, you dummy."

Sujiro asks Matheus "So, what do you think about our dreams?"

He surprised them a little bit, "Personality, I think they are hollow." He has more to say, but doesn't because he doesn't know if they care about his opinion that much."

"What you mean hollow?" Sujiro asks a little intrigued by his statement.

"They depend on luck and aren't fulfilling enough. Even if a person manages to realize their dream, the good feeling of achieving it vanishes with time, and when is present, is not good enough, at least for me."

Pasted in at this point: a data listing
'''
Crystal structures (calculated, machine-learned potential, ±0.05 eV/atom)

### BaGaH4
Space group P2_1 (No. 4), 12 atoms in the conventional cell
Cell: a = 4.953 Å, b = 4.523 Å, c = 9.436 Å, β = 90.01 °
Ba ×2 at 0.7508 0.7371 0.3051
Ga ×2 at 0.2508 0.3263 0.1283
H ×2 at 0.2509 0.6759 0.1624
H ×2 at 0.9855 0.2133 0.2072
H ×2 at 0.5181 0.2135 0.2055
H ×2 at 0.2489 0.2433 0.9668
Volume 105.7 Å³ per formula unit, formation energy -0.171 eV/atom

### BaGaH5
Space group P2_1 (No. 4), 14 atoms in the conventional cell
Cell: a = 4.940 Å, b = 4.506 Å, c = 8.532 Å, β = 90.16 °
Ba ×2 at 0.7459 0.2414 0.8382
Ga ×2 at 0.2433 0.8297 0.6402
H ×2 at 0.2440 0.1822 0.6579
H ×2 at 0.4940 0.7241 0.7454
H ×2 at 0.9737 0.7254 0.7268
H ×2 at 0.2604 0.7083 0.4689
H ×2 at 0.2464 0.2375 0.9827
Volume 95.0 Å³ per formula unit, formation energy -0.309 eV/atom

### Ba2GaHP4O14
Space group P1 (No. 1), 22 atoms in the conventional cell
Cell: a = 4.770 Å, b = 7.536 Å, c = 8.527 Å, α = 108.14 °, β = 97.66 °, γ = 105.01 °
Ba ×1 at 0.1449 0.4784 0.7475
Ba ×1 at 0.8580 0.5295 0.2615
Ga ×1 at 0.9952 0.9987 0.9971
P ×1 at 0.4567 0.8165 0.1396
P ×1 at 0.6203 0.8205 0.6233
P ×1 at 0.3827 0.1720 0.3717
P ×1 at 0.5398 0.1800 0.8597
H ×1 at 0.0340 0.0263 0.4898
O ×1 at 0.2623 0.8413 0.9964
O ×1 at 0.3239 0.6627 0.5353
O ×1 at 0.4173 0.9582 0.3139
O ×1 at 0.2142 0.1327 0.8681
O ×1 at 0.1642 0.1573 0.4907
O ×1 at 0.3459 0.6111 0.1398
O ×1 at 0.2513 0.2054 0.2152
O ×1 at 0.7446 0.7911 0.7864
O ×1 at 0.6505 0.3846 0.8563
O ×1 at 0.8333 0.8399 0.5099
O ×1 at 0.7842 0.8715 0.1368
O ×1 at 0.5695 0.0338 0.6871
O ×1 at 0.6716 0.3286 0.4679
O ×1 at 0.7354 0.1598 0.0060
Volume 273.6 Å³ per formula unit, formation energy -2.737 eV/atom

### BaGaSiH
Space group P3m1 (No. 156), 4 atoms in the conventional cell
Cell: a = 4.264 Å, c = 5.155 Å
Ba ×1 at 0.3333 0.6667 0.9996
Ga ×1 at 0.0000 0.0000 0.5424
Si ×1 at 0.6667 0.3333 0.4531
H ×1 at 0.0000 0.0000 0.8786
Volume 81.2 Å³ per formula unit, formation energy -0.505 eV/atom

### BaGaSnH
Space group P3m1 (No. 156), 4 atoms in the conventional cell
Cell: a = 4.526 Å, c = 5.266 Å
Ba ×1 at 0.6667 0.3333 0.9967
Ga ×1 at 0.3333 0.6667 0.4164
Sn ×1 at 0.0000 0.0000 0.5412
H ×1 at 0.3333 0.6667 0.0894
Volume 93.4 Å³ per formula unit, formation energy -0.616 eV/atom

### Ba2HgGa
Space group P4/mmm (No. 123), 4 atoms in the conventional cell
Cell: a = 5.795 Å, c = 4.041 Å
Ba ×2 at 0.5000 0.0000 0.0000
Ga ×1 at 0.5000 0.5000 0.5000
Hg ×1 at 0.0000 0.0000 0.5000
Volume 135.7 Å³ per formula unit, formation energy -0.476 eV/atom

### Ba6Ho2Ga4O15
Space group P2/c (No. 13), 54 atoms in the conventional cell
Cell: a = 7.923 Å, b = 5.942 Å, c = 18.372 Å, β = 91.30 °
Ba ×4 at 1.0000 0.7546 0.5786
Ba ×4 at 0.5262 0.7506 0.5902
Ba ×2 at 0.5000 0.7200 0.2500
Ba ×2 at 0.0000 0.6715 0.2500
Ho ×4 at 0.7465 0.7482 0.4100
Ga ×4 at 0.7450 0.7454 0.0585
Ga ×4 at 0.7296 0.7741 0.7660
O ×2 at 0.5000 0.1956 0.2500
O ×4 at 0.7322 0.5136 0.5025
O ×4 at 0.5472 0.7668 0.1095
O ×4 at 0.7322 0.0160 0.4921
O ×4 at 0.8102 0.3338 0.1819
O ×4 at 0.7482 0.4492 0.3368
O ×4 at 0.7787 0.9560 0.3090
O ×4 at 0.9676 0.7559 0.0906
Volume 432.4 Å³ per formula unit, formation energy -3.015 eV/atom

### Ba2InGaO5
Space group Ima2 (No. 46), 36 atoms in the conventional cell
Cell: a = 15.439 Å, b = 6.104 Å, c = 5.901 Å
Ba ×8 at 0.3813 0.0057 0.4866
In ×4 at 0.5000 0.0000 0.9859
Ga ×4 at 0.2500 0.9352 0.9870
O ×8 at 0.0113 0.7495 0.7363
O ×8 at 0.3545 0.0715 0.9834
O ×4 at 0.2500 0.7437 0.7419
'''

The girls weren't expecting such deep dialogue.

Matheus looks a little down, with eyes that tell he is a little bit tired of life and frustrated with something, Sujiro sees this and decides to change to a more cheerful topic.

"I saw how you looked at our mangas, you are a filthy little otaku don't you?" she said lightheartedly

Matheus release a shy cackle, and they talked about anime and manga until they arrived at the temple.